**Data**
/*
Relaxed crystal structures (computed, ±0.05 eV/atom)

Y2IrRh
Space group Fm-3m (No. 225), 16 atoms in the conventional cell
Cell: a = 6.792 Å
Y ×8 at 0.2500 0.7500 0.7500; neighbours 4 Rh at 2.94 Å, 4 Ir at 2.94 Å, 6 Y at 3.40 Å
Ir ×4 at 0.0000 0.5000 0.5000; neighbours 8 Y at 2.94 Å, 6 Rh at 3.40 Å
Rh ×4 at 0.0000 0.0000 0.5000; neighbours 8 Y at 2.94 Å, 6 Ir at 3.40 Å
Volume 78.3 Å³ per formula unit, formation energy -0.825 eV/atom

IrRhZn2
Space group Imm2 (No. 44), 8 atoms in the conventional cell
Cell: a = 2.760 Å, b = 8.284 Å, c = 4.795 Å
Zn ×4 at 0.0000 0.2503 0.8337; neighbours 3 Ir at 2.61 Å, 3 Rh at 2.61 Å, 6 Zn at 2.76 Å
Ir ×2 at 0.0000 0.5000 0.1661; neighbours 6 Zn at 2.61 Å, 2 Ir at 2.76 Å, 4 Rh at 2.76 Å
Rh ×2 at 0.5000 0.5000 0.6664; neighbours 6 Zn at 2.61 Å, 2 Rh at 2.76 Å, 4 Ir at 2.76 Å
Volume 54.8 Å³ per formula unit, formation energy -0.256 eV/atom


Relaxed crystal structures (calculated, ±0.03 eV/atom)

### HgSO5
Space group Pnma (No. 62), 28 atoms in the conventional cell
Cell: a = 7.410 Å, b = 5.170 Å, c = 9.316 Å
Hg ×4 at 0.3651 0.7500 0.3149; neighbours 6 O at 2.30–2.62 Å
S ×4 at 0.8913 0.7500 0.8541; neighbours 4 O at 1.46–1.49 Å
O ×4 at 0.0662 0.7500 0.9263; neighbours 1 S at 1.46 Å
O ×4 at 0.7415 0.7500 0.9592; neighbours 1 S at 1.48 Å, 1 Hg at 2.30 Å
O ×8 at 0.6201 0.0146 0.2617; neighbours 1 S at 1.49 Å, 2 Hg at 2.38 Å
O ×4 at 0.3933 0.7500 0.0342; neighbours 1 Hg at 2.62 Å
Volume 89.2 Å³ per formula unit, formation energy -0.653 eV/atom

---

### Hg3S2O11
Space group P-1 (No. 2), 32 atoms in the conventional cell
Cell: a = 4.946 Å, b = 6.554 Å, c = 14.488 Å, α = 94.02 °, β = 94.26 °, γ = 97.78 °
Hg ×1 at 0.5000 0.5000 0.5000; neighbours 4 O at 2.03–2.63 Å
Hg ×1 at 0.0000 0.0000 0.0000; neighbours 2 O at 2.00 Å
Hg ×2 at 0.2730 0.8946 0.6283; neighbours 4 O at 2.01–2.62 Å
Hg ×2 at 0.7249 0.6386 0.7434; neighbours 4 O at 2.13–2.35 Å
S ×2 at 0.9118 0.2484 0.6215; neighbours 4 O at 1.46–1.52 Å
S ×2 at 0.3018 0.6861 0.8941; neighbours 4 O at 1.42–1.53 Å
O ×2 at 0.6033 0.7218 0.8805; neighbours 1 S at 1.51 Å, 1 Hg at 2.17 Å
O ×2 at 0.9938 0.0713 0.6741; neighbours 1 S at 1.52 Å, 1 Hg at 2.04 Å
O ×2 at 0.1538 0.7772 0.8186; neighbours 1 S at 1.48 Å, 1 Hg at 2.35 Å
O ×2 at 0.0310 0.4437 0.6753; neighbours 1 S at 1.48 Å, 1 Hg at 2.34 Å
O ×2 at 0.6116 0.2282 0.6173; neighbours 1 S at 1.47 Å, 2 Hg at 2.59–2.63 Å
O ×2 at 0.2903 0.8198 0.9840; neighbours 1 S at 1.53 Å, 1 Hg at 2.00 Å
O ×2 at 0.0126 0.2389 0.5293; neighbours 1 S at 1.46 Å, 1 Hg at 2.62 Å
O ×2 at 0.2043 0.4749 0.9041; neighbours 1 S at 1.42 Å
O ×2 at 0.5668 0.7139 0.6109; neighbours 3 Hg at 2.01–2.13 Å
O ×2 at 0.4790 0.1511 0.8191; neighbours 1 O at 1.21 Å
O ×2 at 0.6977 0.2602 0.8292; neighbours 1 O at 1.21 Å
Volume 231.3 Å³ per formula unit, formation energy -0.937 eV/atom

---

### HgSO4
Space group Pmn2_1 (No. 31), 12 atoms in the conventional cell
Cell: a = 6.555 Å, b = 4.740 Å, c = 4.793 Å
Hg ×2 at 0.5000 0.8277 0.7517; neighbours 7 O at 2.22–2.75 Å
S ×2 at 0.5000 0.3268 0.2387; neighbours 4 O at 1.47–1.48 Å
O ×4 at 0.8212 0.8101 0.6051; neighbours 1 S at 1.48 Å, 2 Hg at 2.22–2.68 Å
O ×2 at 0.0000 0.3673 0.6847; neighbours 1 S at 1.47 Å, 1 Hg at 2.27 Å
O ×2 at 0.0000 0.7123 0.0426; neighbours 1 S at 1.47 Å, 2 Hg at 2.40–2.75 Å
Volume 74.5 Å³ per formula unit, formation energy -1.238 eV/atom
*/

**Task**
How many lines further up contain "Y2IrRh"?

**Answer**
1